**Request**
Copy the lines further down from the one with "9.729 Å," on.

**Material**
<<<
Crystal structure (computed, ±3 kJ/mol per atom)

KNaTiO3
Space group C2/c (No. 15), 24 atoms in the conventional cell
Cell: a = 5.751 Å, b = 10.907 Å, c = 5.444 Å, β = 97.93 °
K ×4 at 0.5000 0.2370 0.2500; neighbours 8 O at 2.77–3.08 Å
Na ×4 at 0.0000 0.4232 0.2500; neighbours 5 O at 2.28–2.32 Å
Ti ×4 at 0.5000 0.4469 0.7500; neighbours 5 O at 1.76–2.00 Å
O ×8 at 0.2852 0.4734 0.0045; neighbours 2 Ti at 1.90–2.00 Å, 2 Na at 2.29–2.32 Å, 2 K at 3.04–3.08 Å
O ×4 at 0.0000 0.2143 0.2500; neighbours 1 Ti at 1.76 Å, 1 Na at 2.28 Å, 4 K at 2.77–2.89 Å
Volume 84.6 Å³ per formula unit, formation energy -1552 kJ/mol

* * *

Polymorphs of K4MgTi2S6 (±8 kJ/mol)

A) P1, 325.7 Å³ per formula unit, energy above the lowest 17.8 kJ/mol; a = 6.524 Å, b = 7.687 Å, c = 7.886 Å, α = 118.7 °, β = 97.7 °, γ = 102.4 °
   K: 5 to 6 S at 2.96–3.97 Å
   Mg: 4 S at 2.40–2.54 Å
   Ti: 5 S at 2.36–2.72 Å
   S: 1 to 2 Ti at 2.36–2.72 Å, 0 to 1 Mg at 2.40–2.54 Å, 3 to 4 K at 2.96–3.97 Å
B) P1, 318.9 Å³ per formula unit, energy above the lowest 0.0 kJ/mol; a = 6.508 Å, b = 6.758 Å, c = 7.610 Å, α = 86.6 °, β = 74.3 °, γ = 81.9 °
   K: 6 to 7 S at 2.97–3.93 Å
   Mg: 4 S at 2.42–2.44 Å
   Ti: 5 S at 2.26–2.64 Å
   S: 1 to 2 Ti at 2.26–2.64 Å, 3 to 5 K at 2.97–3.93 Å, 0 to 1 Mg at 2.42–2.44 Å

* * *

Polymorphs of KTiF4 (±0.9 kcal/mol)

a) C2/m, 101.9 Å³ per formula unit, energy above the lowest 5.6 kcal/mol; a = 13.894 Å, b = 4.009 Å, c = 8.436 Å, β = 119.8 °
   K (0.691, 0.000, 0.654): 7 F at 2.61–3.35 Å
   Ti (0.508, 0.500, 0.196): 6 F at 1.86–2.05 Å
   F (0.604, 0.500, 0.079): 2 Ti at 2.02–2.05 Å, 1 K at 2.61 Å
   F (0.392, 0.500, 0.247): 1 Ti at 1.86 Å, 2 K at 2.64 Å
   F (0.858, 0.000, 0.577): 1 Ti at 1.90 Å, 3 K at 2.63–2.70 Å
   F (0.510, 0.000, 0.204): 2 Ti at 2.01 Å, 1 K at 3.35 Å

b) Pnma, 91.7 Å³ per formula unit, energy above the lowest 0.0 kcal/mol; a = 12.049 Å, b = 7.698 Å, c = 7.905 Å
   K (0.989, 0.250, 0.877): 7 F at 2.63–2.73 Å
   K (0.970, 0.250, 0.375): 9 F at 2.70–3.00 Å
   Ti (0.753, 0.501, 0.627): 6 F at 1.89–2.02 Å
   F (0.214, 0.250, 0.830): 2 Ti at 2.02 Å, 1 K at 2.73 Å
   F (0.204, 0.250, 0.415): 2 Ti at 2.01 Å, 1 K at 2.84 Å
   F (0.743, 0.549, 0.877): 2 Ti at 2.01 Å, 1 K at 3.00 Å
   F (0.899, 0.053, 0.113): 1 Ti at 1.89 Å, 3 K at 2.63–2.71 Å
   F (0.906, 0.050, 0.639): 1 Ti at 1.89 Å, 3 K at 2.63–2.75 Å

c) Pmmn, 102.6 Å³ per formula unit, energy above the lowest 6.7 kcal/mol; a = 8.400 Å, b = 12.181 Å, c = 4.010 Å; origin choice 2
   K (0.750, 0.940, 0.247): 7 F at 2.55–3.42 Å
   Ti (0.557, 0.250, 0.253): 6 F at 1.88–2.03 Å
   F (0.750, 0.351, 0.254): 2 Ti at 2.03 Å, 1 K at 2.55 Å
   F (0.430, 0.123, 0.253): 1 Ti at 1.88 Å, 2 K at 2.62 Å
   F (0.050, 0.750, 0.247): 2 Ti at 2.01 Å, 2 K at 3.42 Å

d) C2/m, 102.4 Å³ per formula unit, energy above the lowest 6.7 kcal/mol; a = 12.779 Å, b = 8.395 Å, c = 4.011 Å, β = 107.8 °
   K (0.690, 0.000, 0.685): 7 F at 2.54–3.41 Å
   Ti (0.500, 0.307, 0.000): 6 F at 1.88–2.03 Å
   F (0.101, 0.000, 0.098): 2 Ti at 2.03 Å, 1 K at 2.54 Å
   F (0.372, 0.180, 0.876): 1 Ti at 1.88 Å, 2 K at 2.62 Å
   F (0.500, 0.299, 0.500): 2 Ti at 2.01 Å, 2 K at 3.41 Å

* * *

Crystal structures (±0.05 eV per atom)

KLi3Ca7Ti2Si12O38
Space group C2/c (No. 15), 252 atoms in the conventional cell
Cell: a = 16.900 Å, b = 9.729 Å, c = 20.768 Å, β = 112.52 °
K ×4 at 0.0000 0.9300 0.7500; neighbours 12 O at 3.08–3.22 Å
Li ×8 at 0.7542 0.6827 0.7516; neighbours 4 O at 1.89–1.91 Å
>>>

**Reply**
Cell: a = 16.900 Å, b = 9.729 Å, c = 20.768 Å, β = 112.52 °
K ×4 at 0.0000 0.9300 0.7500; neighbours 12 O at 3.08–3.22 Å
Li ×8 at 0.7542 0.6827 0.7516; neighbours 4 O at 1.89–1.91 Å